Copy the lines further on from the one with "64), 80" on.

=====
# Relaxed crystal structures (calculated, ±0.05 eV per atom)

### Eu2SnSe5
Space group Pbam (No. 55), 16 atoms in the conventional cell
Cell: a = 7.999 Å, b = 11.658 Å, c = 4.085 Å
Eu ×4; neighbours 9 Se at 2.94–3.30 Å
Sn ×2; neighbours 6 Se at 2.66–2.72 Å
Se ×2; neighbours 4 Eu at 2.94 Å
Se ×4; neighbours 1 Sn at 2.66 Å, 4 Eu at 3.05 Å
Se ×4; neighbours 2 Sn at 2.72 Å, 3 Eu at 3.22–3.30 Å
Volume 190.5 Å³ per formula unit, formation energy -10.42 eV per formula unit

### HgSn3
Space group P6_3/mmc (No. 194), 8 atoms in the conventional cell
Cell: a = 6.538 Å, c = 5.487 Å
Sn ×6; neighbours 8 Sn at 3.27–3.33 Å, 4 Hg at 3.27–3.33 Å
Hg ×2; neighbours 12 Sn at 3.27–3.33 Å
Volume 101.6 Å³ per formula unit, formation energy 0.34 eV per formula unit

-----

Relaxed crystal structure (calculated, ±0.03 eV per atom)

AgVP2Se6
Space group P1 (No. 1), 10 atoms in the conventional cell
Cell: a = 6.302 Å, b = 6.305 Å, c = 6.943 Å, α = 81.81 °, β = 73.16 °, γ = 60.89 °
V ×1; neighbours 6 Se at 2.51–2.63 Å
Ag ×1; neighbours 6 Se at 2.80–2.95 Å
P ×1; neighbours 3 Se at 2.18–2.22 Å, 1 P at 2.19 Å
P ×1; neighbours 3 Se at 2.18–2.22 Å, 1 P at 2.19 Å
Se ×1; neighbours 1 P at 2.18 Å, 1 V at 2.59 Å, 1 Ag at 2.95 Å
Se ×1; neighbours 1 P at 2.22 Å, 1 V at 2.52 Å, 1 Ag at 2.82 Å
Se ×1; neighbours 1 P at 2.19 Å, 1 V at 2.63 Å, 1 Ag at 2.84 Å
Se ×1; neighbours 1 P at 2.22 Å, 1 V at 2.51 Å, 1 Ag at 2.80 Å
Se ×1; neighbours 1 P at 2.19 Å, 1 V at 2.63 Å, 1 Ag at 2.85 Å
Se ×1; neighbours 1 P at 2.18 Å, 1 V at 2.59 Å, 1 Ag at 2.92 Å
Volume 230.7 Å³ per formula unit, formation energy -3.53 eV per formula unit

* * *

Relaxed crystal structures (±0.05 eV per atom)

### Mg14ZnAl
Space group P-6m2 (No. 187), 16 atoms in the conventional cell
Cell: a = 6.264 Å, c = 10.163 Å
Mg ×3 at 0.9995 0.4997 0.0000; neighbours 10 Mg at 3.11–3.14 Å, 2 Al at 3.13 Å
Mg ×3 at 0.9987 0.4993 0.5000; neighbours 10 Mg at 3.12–3.14 Å, 2 Zn at 3.13 Å
Mg ×6 at 0.1639 0.8361 0.2513; neighbours 10 Mg at 3.08–3.18 Å, 1 Zn at 3.09 Å, 1 Al at 3.11 Å
Mg ×2 at 0.6667 0.3333 0.2498; neighbours 12 Mg at 3.11–3.13 Å
Al ×1 at 0.0000 0.0000 0.0000; neighbours 12 Mg at 3.11–3.13 Å
Zn ×1 at 0.0000 0.0000 0.5000; neighbours 12 Mg at 3.09–3.13 Å
Volume 345.3 Å³ per formula unit, formation energy 0.15 eV per formula unit
Same arrangement of atoms: CaMg14Co, Mg14NbMn, CaMg14Bi, SrMg14Nb

---

### Sr7ReN6
Space group Ibam (No. 72), 56 atoms in the conventional cell
Cell: a = 6.799 Å, b = 12.132 Å, c = 13.028 Å
Sr ×8 at 0.2344 0.0407 0.5000; neighbours 4 N at 2.56–2.72 Å
Sr ×16 at 0.8662 0.7220 0.3708; neighbours 5 N at 2.57–2.73 Å
Sr ×4 at 0.5000 0.5000 0.2500; neighbours 4 N at 2.59 Å
Re ×4 at 0.0000 0.5000 0.2500; neighbours 4 N at 1.94 Å
N ×16 at 0.8142 0.6058 0.1955; neighbours 1 Re at 1.94 Å, 5 Sr at 2.57–2.73 Å
N ×8 at 0.5947 0.6556 0.5000; neighbours 6 Sr at 2.56–2.73 Å
Volume 268.7 Å³ per formula unit, formation energy −8.40 eV per formula unit

-----

Crystal structure (calculated, ±0.7 kcal/mol per atom)

### MgMnSi4O10
Space group P4/ncc (No. 130), 64 atoms in the conventional cell, origin choice 2
Cell: a = 7.270 Å, c = 14.673 Å
Mg ×4 at 0.2500 0.7500 0.5000
Mn ×4 at 0.2500 0.2500 0.5573
Si ×16 at 0.9066 0.4882 0.6446
O ×16 at 0.9751 0.3354 0.5746
O ×16 at 0.0050 0.3121 0.3751
O ×8 at 0.4384 0.9384 0.2500
Volume 193.9 Å³ per formula unit, formation energy -1110 kcal/mol


Crystal structures (±0.03 eV per atom)

### MgZnMnSiO6
Space group Cmce (No. 64), 80 atoms in the conventional cell
=====

Space group Cmce (No. 64), 80 atoms in the conventional cell